Lofoten: Elusive Værøy

Ben Davies
9 min readFeb 17, 2019


Northern Norway had always seemed unreachable for me. I was told that Lofoten is the jewel of Norway and that given a chance I should visit. Tall, steep mountains cut into the freezing ocean. Eagles soar over arctic beaches whilst puffins perch on the cliff-side. This is one of the best locations for viewing the Aurora Borealis. The tiny island of Værøy is the ultimate location to experience the Lofoten archipelago at its finest. With a small population and limited access to the island, it was exactly the adventure I was looking for. When a local couple accepted my request to stay with them for a few days, I couldn’t believe that my dream of Northern Norway was going to come true.


A frozen landscape nestled inside the arctic circle, Bodø is a city that seems to function perfectly well given its location. In the city center it is like any other European city; coffee shops, clothes shops, supermarkets — nothing apparently different from the rest of the world. It’s not until you step outside of the city that you appreciate the harshness of the landscape.


I spent a day hiking on the mountains around Bodø, which provide impressive views in every direction. It’s a winter wonderland that seems to dive into the ocean. The biting wind chill really hit me on my first day, for even the tiniest area of exposed skin instantly froze.

I stayed with a local mountain guide called John, who was into the outdoors and hiking. He knew impressive amounts about the local area and clearly had a lot of experience in the mountains. He was a lovely host and really interested in my travels to Værøy, somewhere he also dreams to travel to one day.

Rough Seas

It was a beautiful morning in Bodø, and after stocking up with lots of food from the mainland I headed to the ferry terminal. After waiting for a couple of hours with no update on time of departure it was finally announced that the ferry was cancelled. This was pretty devastating, as my dream had been shattered. There weren’t any other boats to Værøy for a week. Although, I was aware of a helicopter to the island that locals use in winter. Luckily there was a seat left on the helicopter that afternoon, so I booked my ride and headed to the airport. Crisis averted.

A huge vessel that didn’t have any problems with the arctic seas.
An ice-covered helicopter runway


As the sun was setting over the mountains and the helicopter landed next to the terminal, the sky burned red and I couldn’t hold back the excitement. The flight was peaceful and calming. The ride was only 35 minutes, impressive considering the ferry takes four hours. Upon arrival in Værøy it was blowing a gale and even exiting the helicopter was hazardous.

My hosts were delighted to see that I had made it to the island after the ferry cancellation earlier. Despite the darkness, I could still catch a glimpse of the mountains on the island. Their silhouettes against the night sky were imposing and powerful.

The grandeur of Værøy is terrifyingly beautiful

Good Morning Værøy

Excited is an understatement of what it was like to wake up on Værøy. As I started my hike to Håheia the sun started to light up the landscape. I set off with Anna and her dog Laika, an Alaskan Malamute that has become very accustomed to long hikes and lots of snow.

The hike to Håheia isn’t that challenging in summer, but in winter it raises lots of new problems such as deep snow, high avalanche risk and short daylight hours. The weather is forever changing on this island and I was warned that a sunny morning could mean that you are in a blizzard by lunch time.

It felt like alien terrain upon passing a NATO radar outpost, quietly observing the Arctic Ocean. The route to the summit involved going through a tunnel that stretched endlessly into a dark abyss. The tunnel offered shelter from the harsh winds, but was replaced by the echoing of unwieldy footsteps, navigating about the sharp icicles that hung from the ceiling like needles. An unexpected encounter was that of a small wooden boat, perched in the middle of the tunnel. I couldn’t help but feel curious as to the history within its old worn frame, and what lead it to rest there.

Blue hour revealed the impressive landscape

As we trekked further off-track the view opened up so that we could see over the South of the island. The sunrise was absolutely stunning, with the tips of the clouds glowing a brilliant orange and pink.

En route to the NATO base. Notice the snow-plow making its way up the winding road.

No challenge was too much for Laika, who put us to shame climbing the mountain. She could handle the toughest terrain and even when deep in snow she seemed to power on. What a good pup.

The perfect hiking companion

Further up the mountain we could see over towards the uninhabited island of Mosken and then Moskenesøya even further in the distance. It didn’t look real as the sunlight hit the jagged peaks.

Closer to the summit the journey became less taxing and I was thankful that I was experiencing such rare conditions. Realising that my dream of summiting this mountain in winter was quickly approaching, I couldn’t help but feel a warm sense of contentment flood my body.

The view from this mountain was something out of a fairy-tale. Snowcapped sea-cliffs lead down to a pristine sandy beach. I couldn’t quite believe my eyes and still looking back at this view it’s hard to believe it’s real.

Looking towards Mosken and the rest of the Lofoten Islands

Although Laika didn’t summit the mountain due to the dangerous ridge line we had to maneuver, she was also satisfied by the stunning views that surrounded us. With Værøy being so far north, the sun would always be low to the horizon, creating beautiful golden light.

We hiked out to Kvalnesset Lighthouse to reach another stunning view over the west side of the island. The sheer diversity that this island has to offer is incredible. After fighting through snow, we found rock pools lined with red algae. Paths had been made in the snow where otters had traveled earlier in the day.

The south side of the island is difficult to access in winter, but locals have to rely on travelling along its icy roads to stock up on food. The sea was so unnaturally turquoise here.

What follows is a data listing that someone left in the text.
=====
# Crystal structures (computed, from a machine-learned potential, ±0.7 kcal/mol per atom)

Li8BiO3
Space group P1 (No. 1), 12 atoms in the conventional cell
Cell: a = 5.115 Å, b = 5.335 Å, c = 5.738 Å, α = 89.97 °, β = 70.40 °, γ = 87.80 °
Li ×1 at 0.7650 0.2557 0.5962; neighbours 3 O at 1.94–2.12 Å
Li ×1 at 0.3175 0.1425 0.3926; neighbours 2 O at 1.86–1.99 Å
Li ×1 at 0.7887 0.7071 0.5502; neighbours 3 O at 2.02–2.09 Å
Li ×1 at 0.2986 0.7047 0.6376; neighbours 3 O at 1.91–1.96 Å
Li ×1 at 0.4881 0.8824 0.9070; neighbours 2 O at 1.87–1.90 Å
Li ×1 at 0.2265 0.5243 0.1766; neighbours 2 O at 1.99 Å
Li ×1 at 0.8131 0.4933 0.9141; neighbours 2 O at 1.81–2.17 Å
Li ×1 at 0.2922 0.2959 0.7517; neighbours 3 O at 1.85–1.99 Å
Bi ×1 at 0.9137 0.9983 0.1040; neighbours 1 O at 2.92 Å
O ×1 at 0.5004 0.5346 0.8334; neighbours 7 Li at 1.81–2.12 Å
O ×1 at 0.4976 0.0056 0.5992; neighbours 6 Li at 1.86–2.09 Å, 1 Bi at 2.92 Å
O ×1 at 0.0986 0.4556 0.5374; neighbours 7 Li at 1.91–2.17 Å
Volume 147.4 Å³ per formula unit, formation energy -418 kcal/mol

Li5Bi4O12
Space group P1 (No. 1), 42 atoms in the conventional cell
Cell: a = 5.379 Å, b = 9.904 Å, c = 10.504 Å, α = 75.52 °, β = 78.16 °, γ = 79.93 °
Li ×1 at 0.2405 0.0967 0.2657; neighbours 4 O at 1.87–2.06 Å
Li ×1 at 0.2059 0.1095 0.6863; neighbours 4 O at 1.85–2.08 Å
Li ×1 at 0.2135 0.2562 0.9640; neighbours 5 O at 2.00–2.45 Å
Li ×1 at 0.1711 0.6191 0.8133; neighbours 5 O at 1.94–2.40 Å
Li ×1 at 0.4098 0.4069 0.6295; neighbours 5 O at 1.95–2.38 Å
Li ×1 at 0.5521 0.5941 0.3728; neighbours 5 O at 1.99–2.48 Å
Li ×1 at 0.8385 0.3889 0.1835; neighbours 5 O at 1.94–2.33 Å
Li ×1 at 0.8013 0.7367 0.0533; neighbours 5 O at 2.04–2.42 Å
Li ×1 at 0.7812 0.8847 0.3174; neighbours 4 O at 1.90–2.03 Å
Li ×1 at 0.7711 0.8944 0.7333; neighbours 4 O at 1.90–2.01 Å
Bi ×1 at 0.1296 0.3906 0.4065; neighbours 6 O at 2.01–2.29 Å
Bi ×1 at 0.3279 0.5724 0.1133; neighbours 6 O at 2.04–2.13 Å
Bi ×1 at 0.2759 0.9080 0.0209; neighbours 6 O at 2.08–2.14 Å
Bi ×1 at 0.2738 0.8967 0.5244; neighbours 6 O at 2.07–2.23 Å
Bi ×1 at 0.7189 0.1116 0.4768; neighbours 6 O at 2.21–2.57 Å
Bi ×1 at 0.7396 0.0892 0.9778; neighbours 6 O at 2.08–2.13 Å
Bi ×1 at 0.6825 0.4261 0.8875; neighbours 6 O at 2.05–2.12 Å
Bi ×1 at 0.8526 0.6117 0.5896; neighbours 6 O at 2.07–2.23 Å
O ×1 at 0.0323 0.2601 0.3117; neighbours 2 Li at 1.91–1.94 Å, 2 Bi at 2.01–2.53 Å
O ×1 at 0.3021 0.4358 0.9943; neighbours 2 Li at 2.03–2.40 Å, 2 Bi at 2.10–2.12 Å
O ×1 at 0.3687 0.0792 0.0844; neighbours 2 Li at 1.93–2.05 Å, 2 Bi at 2.08–2.14 Å
O ×1 at 0.1143 0.0680 0.8771; neighbours 2 Li at 1.92–2.45 Å, 2 Bi at 2.08–2.10 Å
O ×1 at 0.0171 0.4636 0.7580; neighbours 2 Bi at 2.05–2.23 Å, 2 Li at 2.12–2.32 Å
O ×1 at 0.0221 0.9485 0.3901; neighbours 2 Li at 1.90–2.06 Å, 2 Bi at 2.07–2.30 Å
O ×1 at 0.3097 0.2690 0.5529; neighbours 2 Li at 1.91–1.95 Å, 2 Bi at 2.01–2.57 Å
O ×1 at 0.2002 0.5665 0.4716; neighbours 2 Li at 1.99–2.31 Å, 2 Bi at 2.07–2.14 Å
O ×1 at 0.4982 0.0228 0.3684; neighbours 2 Li at 1.87–1.94 Å, 2 Bi at 2.10–2.21 Å
O ×1 at 0.1756 0.7368 0.9651; neighbours 2 Li at 2.04–2.20 Å, 2 Bi at 2.11–2.13 Å
O ×1 at 0.4798 0.4387 0.2721; neighbours 2 Li at 2.00–2.20 Å, 2 Bi at 2.07–2.16 Å
O ×1 at 0.4324 0.7480 0.1634; neighbours 2 Bi at 2.08–2.13 Å, 2 Li at 2.08–2.48 Å
O ×1 at 0.5828 0.2516 0.8352; neighbours 2 Bi at 2.09–2.12 Å, 1 Li at 2.16 Å
O ×1 at 0.5240 0.5693 0.7342; neighbours 2 Li at 1.94–2.38 Å, 2 Bi at 2.08–2.11 Å
=====
The text goes on here.

In flight. A relaxing way to experience Lofoten at sunrise. An unforgettable experience.
At the bottom of this photo is Værøy lighthouse, a beautiful building that watches over the Norwegian sea

Flying over Lofoten at sunrise in a helicopter isn’t something you get to do everyday, so I tried to savour every second of the flight. It’s a perspective that seems almost unnatural. Huge islands look like tiny fragmented chunks of ice lost in the huge ocean.

Keiservaden Revisited

I had a few hours before my train back to Trondheim and since it was such a beautiful day, there’s nothing better to do than hiking up a mountain. I was not anticipating it to be as windy as it was, but that didn’t stop me from making the most of my last few hours in the arctic wilderness. Perfect golden light hit the fluctuations in the terrain, forming an other-worldly colour palette.

As the wind whipped up the loose snow on the mountain, I was finally becoming accustomed to the conditions. The trick to living in the arctic circle is to overwhelm the numb fingers and toes with incredible views. The sunlight on top of Kesiervaden was heavenly.

Landegode caked in snow

These photos were shot around midday, which goes to show the consistently incredible light in winter. Hiking in the high winds was tough, especially across exposed areas. After a week walking on snow and ice, it was an odd experience to find the top of the mountain swept of all its snow. I imagine this is what being on the moon is like.

A frozen and windswept Keiservaden

I took a walk to Nyholms Fort for my final sunset in Norway.

Waves crashed against the little islands scattered around the fort, and a small Widerøe plane flew past en route to the airport. The epic trip had come to an end, but that didn’t stop Norway from providing another beautiful view.

One final sunset over the magical mountains surrounding Bodø

Thanks to Marcus, Anna and John for being incredible hosts on my journey. Without you this trip never could have happened. My week in Northern Norway is something that will stay with me for a very long time.

Thanks for reading,

Benjamin Davies

I vlogged my adventures in Northern Norway, so for those interested please check out my video!



Ben Davies

Young and Aspiring Photographer Instagram: @bendavisual